One line below contains "3.09 Å,". Quote it in full.

<<<
# Crystal structures (computed, from a machine-learned potential, ±0.05 eV per atom)

### SmPdGe
Space group P-6m2 (No. 187), 3 atoms in the conventional cell
Cell: a = 4.406 Å, c = 3.575 Å
Sm ×1 at 0.6667 0.3333 0.5000; neighbours 6 Ge at 3.11 Å, 6 Pd at 3.11 Å, 8 Sm at 3.58–4.41 Å
Ge ×1 at 0.3333 0.6667 0.0000; neighbours 3 Pd at 2.54 Å, 6 Sm at 3.11 Å
Pd ×1 at 0.0000 0.0000 0.0000; neighbours 3 Ge at 2.54 Å, 6 Sm at 3.11 Å
Volume 60.1 Å³ per formula unit, formation energy -3.07 eV per formula unit

---

### SmPdGe2
Space group Immm (No. 71), 32 atoms in the conventional cell
Cell: a = 4.331 Å, b = 8.724 Å, c = 16.318 Å
Sm ×4 at 0.0000 0.0000 0.7027; neighbours 9 Ge at 3.01–3.62 Å, 6 Pd at 3.20–3.25 Å, 4 Sm at 3.93–4.33 Å
Sm ×4 at 0.5000 0.7432 0.0000; neighbours 4 Pd at 3.26 Å, 10 Ge at 3.27–3.35 Å, 6 Sm at 3.93–4.48 Å
Ge ×4 at 0.5000 0.0000 0.5743; neighbours 1 Ge at 2.43 Å, 2 Pd at 2.50 Å, 6 Sm at 3.01–3.27 Å
Ge ×8 at 0.0000 0.3500 0.6968; neighbours 3 Pd at 2.46–2.67 Å, 1 Ge at 2.62 Å, 4 Sm at 3.02–3.34 Å
Ge ×4 at 0.0000 0.0000 0.9246; neighbours 1 Ge at 2.46 Å, 2 Pd at 2.48 Å, 5 Sm at 3.35–3.62 Å
Pd ×8 at 0.0000 0.2491 0.8511; neighbours 5 Ge at 2.46–2.67 Å, 5 Sm at 3.20–3.26 Å
Volume 77.1 Å³ per formula unit, formation energy -3.50 eV per formula unit

---

### SmPd3Ge
Space group P4mm (No. 99), 5 atoms in the conventional cell
Cell: a = 4.049 Å, c = 5.525 Å
Sm ×1 at 0.5000 0.5000 0.5611; neighbours 12 Pd at 2.97–3.55 Å, 4 Ge at 3.26 Å, 4 Sm at 4.05 Å
Ge ×1 at 0.0000 0.0000 0.8445; neighbours 6 Pd at 2.36–3.17 Å, 4 Sm at 3.26 Å
Pd ×2 at 0.0000 0.5000 0.0885; neighbours 2 Ge at 2.43 Å, 6 Pd at 2.72–2.86 Å, 4 Sm at 3.30–3.55 Å
Pd ×1 at 0.0000 0.0000 0.4175; neighbours 2 Ge at 2.36–3.17 Å, 4 Pd at 2.72 Å, 4 Sm at 2.97 Å
Volume 90.6 Å³ per formula unit, formation energy -4.11 eV per formula unit

---

### SrPdGe3
Space group I4mm (No. 107), 10 atoms in the conventional cell
Cell: a = 4.441 Å, c = 10.236 Å
Sr ×2 at 0.5000 0.5000 0.4986; neighbours 12 Ge at 3.30–3.42 Å, 5 Pd at 3.47–3.65 Å, 4 Sr at 4.44 Å
Ge ×2 at 0.0000 0.0000 0.4008; neighbours 1 Pd at 2.47 Å, 4 Ge at 2.69 Å, 4 Sr at 3.30 Å
Ge ×4 at 0.0000 0.5000 0.2530; neighbours 2 Pd at 2.49 Å, 2 Ge at 2.69 Å, 4 Sr at 3.35–3.42 Å
Pd ×2 at 0.5000 0.5000 0.1422; neighbours 5 Ge at 2.47–2.49 Å, 5 Sr at 3.47–3.65 Å
Volume 100.9 Å³ per formula unit, formation energy -2.85 eV per formula unit

---

### TbPdGe
Space group Imm2 (No. 44), 36 atoms in the conventional cell
Cell: a = 4.370 Å, b = 20.912 Å, c = 7.528 Å
Tb ×2 at 0.0000 0.5000 0.5340; neighbours 6 Pd at 3.09 Å, 6 Ge at 3.09–3.16 Å, 6 Tb at 3.55–4.37 Å
Tb ×4 at 0.5000 0.6662 0.0355; neighbours 6 Pd at 2.93–3.18 Å, 6 Ge at 3.01–3.22 Å, 6 Tb at 3.53–4.37 Å
Tb ×2 at 0.0000 0.0000 0.4513; neighbours 6 Ge at 2.98 Å, 6 Pd at 3.19–3.22 Å, 6 Tb at 3.53–4.37 Å
Tb ×4 at 0.5000 0.8325 0.9576; neighbours 6 Pd at 3.02–3.12 Å, 6 Ge at 3.05–3.18 Å, 6 Tb at 3.53–4.37 Å
Ge ×4 at 0.5000 0.9353 0.6542; neighbours 3 Pd at 2.54–2.59 Å, 1 Ge at 2.70 Å, 6 Tb at 2.99–3.18 Å
Ge ×4 at 0.5000 0.7655 0.3362; neighbours 4 Pd at 2.53–2.73 Å, 6 Tb at 3.01–3.18 Å
Ge ×4 at 0.5000 0.5951 0.6563; neighbours 4 Pd at 2.54–2.89 Å, 6 Tb at 2.98–3.22 Å
Pd ×4 at 0.5000 0.8960 0.3273; neighbours 4 Ge at 2.54–2.73 Å, 6 Tb at 2.99–3.22 Å
Pd ×4 at 0.5000 0.7334 0.6656; neighbours 4 Ge at 2.53–2.89 Å, 6 Tb at 3.02–3.18 Å
Pd ×4 at 0.5000 0.5722 0.3242; neighbours 3 Ge at 2.54 Å, 6 Tb at 2.93–3.19 Å, 1 Pd at 3.02 Å
>>>

Tb ×2 at 0.0000 0.5000 0.5340; neighbours 6 Pd at 3.09 Å, 6 Ge at 3.09–3.16 Å, 6 Tb at 3.55–4.37 Å